“Fairness” conference cost over £18,000

York taxpayers to cough up £8235


A Freedom of Information request has revealed that the “Fairness Conference”, held earlier in the summer, cost £18,235 of which £10,000 was paid by Joseph Rowntrees Foundation.

The figures do not include “help in kind” contributions with the University providing free accommodation and an evening “reception”.

Speakers were not paid a fee but claimed £820 for air tickets, £303 for taxis, £361 for train tickets and £736 for accommodation.

The conference was criticised for unnecessary costs and lack of political balance in the line up of speakers (who were overwhelmingly Labour spokespeople).

Some suggested that the cost of the event might more usefully have been spent on the direct relief of poverty.

Full details of the expenses incurred can be found by clicking here

Fairness Conference costs questioned as Huntington concert struggles


Sources with the York Council are saying that the costs – to Council taxpayers – of the recent Fairness Conference could be as much as £10,000. Apparently a similar level of funding has come from a local charity.

If confirmed, the figure will be similar to the amount being cut from the budgets of two York Council community centres both of which serve low income neighbourhoods.

The Foxwood Community Centre in particular is now struggling to find volunteers to continue to run the facility in the wake of the Council cuts.

One major user is moving to other accommodation claiming that the lack of commitment by the Council, to the future of community facilities ,was a factor in their decision.

 An attempt is to be made to form a new management committee in September by which time it is hoped a new core tenant will have been found.

NB. As reported earlier in the week, the Councils Grand Départy Concert on 4 July has run into financial difficulties.

Likely to cost a six figure sum to stage, only a few hundred tickets have been sold so far.

A new act has, however, been added to the lineup for the concert

York “Fairness Conference” fails fairness test!


A “Fairness  Conference” – beng promoted by the York Council – has been criticised for being “unfair”.

Critics say that the conference – taking place at York University on 9th June – is unbalanced as it features only Labour party speakers.

They include the Labour leaders of four Councils as well as no fewer than three Labour MPs.

Next comes a data listing. The article continues afterwards.
'''
# Geometry and vibrations, calculated (gas phase, Å, at the energy minimum)

## COC(=O)C[P@@](C)[C@H]([C@@H]1CC[C@H]2[C@@H](C)N(C)[C@@H]2C1)[N+](=O)[O-], C14H25N2O4P

46
COC(=O)C[P@@](C)[C@H]([C@@H]1CC[C@H]2[C@@H](C)N(C)[C@@H]2C1)[N+](=O)[O-]
C 1.0029 -0.4210 -0.1894
H -0.9756 -4.0047 0.7441
C 0.4217 0.2596 1.0722
C -1.4106 2.4332 -0.6133
C -2.4215 2.7355 -4.1284
H -1.6160 1.3655 -0.6440
H -0.0155 -5.0533 1.7844
H -0.1767 4.5764 1.0036
H 0.5673 0.0142 -1.0909
H 1.9393 -0.2076 2.5298
H -0.6676 0.1874 1.0179
C -1.8702 3.0769 -1.8883
O -1.0743 2.2299 2.4310
C 0.6441 -1.9225 2.4856
H 0.1141 5.0425 -0.6785
P 0.4226 2.6845 -0.4731
H 2.0863 -0.2856 -0.2431
H 0.3567 0.0962 3.2256
C 0.6651 -1.8778 -0.0057
H 0.8355 -4.4131 -2.2718
C 0.7830 1.7440 1.1020
C 0.8692 -0.3995 2.3998
H 0.4997 -2.7379 -2.7002
C 1.2930 -2.4688 1.2402
H -1.9256 2.8878 0.2309
O -2.0302 4.2624 -2.0407
N 0.1267 2.4099 2.2719
O -2.0470 2.1736 -2.8643
O 0.8201 3.1336 2.9708
H 1.4861 4.6830 0.3839
H -0.4244 -2.1493 2.5047
N 1.1957 -3.0167 -0.7665
H -1.6545 3.4225 -4.4757
H -3.3639 3.2687 -4.0391
H -0.1942 -5.4373 0.0746
C 0.4618 4.4091 0.1363
H -0.4338 -1.9580 0.0688
H 2.0564 -4.4747 0.5832
H -0.6393 -3.6254 -1.6731
C 0.4247 -3.4746 -1.9011
H -2.5178 1.8932 -4.8030
C -0.0775 -4.6201 0.7861
H 2.3500 -2.1915 1.2405
H 1.0805 -2.3000 3.4113
C 1.1842 -3.8250 0.5039
H 1.8495 1.8748 1.2870

Frequencies (harmonic, cm-1): 21, 24, 39, 48, 60, 78, 92, 108, 135, 143, 155, 157, 169, 183, 198, 213, 222, 238, 245, 251, 266, 274, 291, 312, 331, 357, 419, 425, 428, 433, 452, 516, 554, 586, 606, 666, 680, 698, 722, 746, 785, 801, 802, 819, 825, 837, 868, 890, 912, 924, 937, 956, 967, 977, 996, 1024, 1050, 1067, 1080, 1086, 1115, 1132, 1137, 1142, 1152, 1160, 1175, 1186, 1200, 1206, 1224, 1226, 1250, 1258, 1260, 1264, 1290, 1295, 1308, 1314, 1335, 1339, 1348, 1355, 1371, 1381, 1388, 1396, 1410, 1420, 1440, 1450, 1457, 1463, 1478, 1480, 1485, 1494, 1496, 1497, 1500, 1504, 1507, 1508, 1515, 1596, 1784, 2910, 2966, 3016, 3031, 3035, 3036, 3039, 3042, 3048, 3060, 3067, 3073, 3077, 3081, 3083, 3089, 3091, 3112, 3115, 3118, 3128, 3140, 3148, 3150, 3182
Zero-point energy: 1026.8 kJ/mol
Entropy at 298.15 K (vibrations below 60 cm^-1 counted as 60): 662.5 J/(mol K)
Rotational constants (GHz): 0.368, 0.177, 0.131

## CCOC(=O)c1cccc(Cc2ccccc2)c1, C16H16O2

34
CCOC(=O)c1cccc(Cc2ccccc2)c1
H 1.1684 0.6887 2.9301
H 3.1058 1.4322 1.1002
C 1.0867 -1.4200 3.3098
C 2.3745 -1.7033 0.8688
C 2.0402 -2.8318 1.6141
H -3.9248 -0.6958 -1.9530
H 1.9360 3.4500 0.9775
C -0.9762 1.7475 -0.8855
H -1.9369 3.6575 -0.8632
H 1.1353 -3.5663 3.4164
O -3.1132 1.7257 -1.9470
C 1.2069 1.6146 0.1489
C -0.0044 3.7132 0.0951
C 0.1451 1.0084 -0.5221
H 2.8766 -1.8169 -0.0836
H -1.6999 -2.4119 -3.1830
H -3.4125 -2.8446 -3.1491
C 1.3960 -2.6927 2.8362
C -1.0543 3.1057 -0.5749
C 2.4207 0.8013 0.5308
C -2.6292 -2.2963 -2.6286
H -3.1407 -0.3771 -3.4965
C 2.0721 -0.4271 1.3348
H 2.2812 -3.8159 1.2370
H 0.1862 -0.0464 -0.7559
O -1.9305 -0.1793 -1.8369
H 2.9520 0.4954 -0.3726
C 1.4214 -0.2984 2.5637
H -0.0563 4.7639 0.3422
H 0.5831 -1.3037 4.2593
H -2.4993 -2.7330 -1.6404
C -2.1213 1.1282 -1.6057
C 1.1191 2.9700 0.4538
C -3.0076 -0.8417 -2.5208
'''

The nearest that the conference gets to political balance is in the introduction on a flyer which refers to the inspirational work of Liberal campaigner Joseph Rowntree.

While the Labour Party are free to debate whatever issues they wish – and this topic is a worthy one – they should not use public money to promote their spokespeople.

The Conference is also being attended by the Archbishop of York and several academics.